Repeat everything further down word for word.

+++
# Relaxed crystal structures (calculated, from a machine-learned potential, ±1.5 kcal/mol per atom)

CrVO3
Space group P1 (No. 1), 20 atoms in the conventional cell
Cell: a = 4.975 Å, b = 5.392 Å, c = 8.619 Å, α = 74.53 °, β = 90.00 °, γ = 62.54 °
V ×1 at 0.7248 0.5511 0.5759; neighbours 6 O at 1.96–2.07 Å, 1 Cr at 2.70 Å
V ×1 at 0.5247 0.9512 0.1736; neighbours 6 O at 1.96–2.05 Å, 1 Cr at 2.70 Å
V ×1 at 0.2746 0.4491 0.4261; neighbours 6 O at 1.97–2.06 Å, 1 Cr at 2.71 Å
V ×1 at 0.7757 0.4507 0.9236; neighbours 6 O at 1.96–2.05 Å, 1 Cr at 2.70 Å
Cr ×1 at 0.2283 0.5434 0.0752; neighbours 6 O at 1.96–2.02 Å, 1 V at 2.70 Å
Cr ×1 at 0.0204 0.9596 0.6742; neighbours 6 O at 1.96–2.02 Å, 1 V at 2.70 Å
Cr ×1 at 0.9781 0.0426 0.3253; neighbours 6 O at 1.96–2.02 Å, 1 V at 2.71 Å
Cr ×1 at 0.4802 0.0413 0.8275; neighbours 6 O at 1.96–2.02 Å, 1 V at 2.70 Å
O ×1 at 0.4689 0.7548 0.7219; neighbours 2 Cr at 1.96–2.01 Å, 2 V at 1.96–2.05 Å
O ×1 at 0.9738 0.7500 0.2211; neighbours 2 V at 1.97–2.06 Å, 2 Cr at 1.97–2.02 Å
O ×1 at 0.4276 0.7518 0.3752; neighbours 3 V at 1.97–2.05 Å, 1 Cr at 2.01 Å
O ×1 at 0.0681 0.2519 0.1258; neighbours 2 Cr at 1.96–2.02 Å, 2 V at 1.97–2.05 Å
O ×1 at 0.5237 0.2519 0.9709; neighbours 2 Cr at 1.96–2.02 Å, 2 V at 1.97–2.04 Å
O ×1 at 0.0267 0.2475 0.4714; neighbours 2 Cr at 1.96–2.02 Å, 2 V at 1.97–2.07 Å
O ×1 at 0.9701 0.7550 0.5277; neighbours 2 V at 1.97–2.06 Å, 2 Cr at 1.97–2.02 Å
O ×1 at 0.4704 0.7492 0.0271; neighbours 2 Cr at 1.96–2.02 Å, 2 V at 1.96–2.05 Å
O ×1 at 0.9304 0.7528 0.8749; neighbours 3 Cr at 1.97–2.01 Å, 1 V at 2.05 Å
O ×1 at 0.5715 0.2472 0.6282; neighbours 2 Cr at 1.96–2.01 Å, 2 V at 1.98–2.06 Å
O ×1 at 0.0325 0.2471 0.7778; neighbours 2 Cr at 1.96–2.01 Å, 2 V at 1.96–2.05 Å
O ×1 at 0.5293 0.2517 0.2764; neighbours 2 Cr at 1.96–2.02 Å, 2 V at 1.97–2.05 Å
Volume 48.9 Å³ per formula unit, formation energy -283 kcal/mol

Ho5Ni2Bi
Space group I4/mcm (No. 140), 32 atoms in the conventional cell
Cell: a = 7.645 Å, c = 13.105 Å
Ho ×4 at 0.0000 0.0000 0.0000; neighbours 4 Ni at 2.99 Å, 2 Bi at 3.28 Å, 8 Ho at 3.39 Å
Ho ×16 at 0.1556 0.6556 0.3651; neighbours 3 Ni at 2.83–2.89 Å, 2 Bi at 3.26 Å, 11 Ho at 3.36–4.09 Å
Ni ×8 at 0.8675 0.3675 0.0000; neighbours 8 Ho at 2.83–2.99 Å, 1 Ni at 2.87 Å
Bi ×4 at 0.5000 0.5000 0.2500; neighbours 10 Ho at 3.26–3.28 Å
Volume 191.5 Å³ per formula unit, formation energy -99 kcal/mol

AcH3
Space group Fm-3m (No. 225), 16 atoms in the conventional cell
Cell: a = 5.749 Å
Ac ×4 at 0.0000 0.0000 0.0000; neighbours 14 H at 2.49–2.87 Å
H ×8 at 0.7500 0.2500 0.7500; neighbours 4 Ac at 2.49 Å
H ×4 at 0.5000 0.0000 0.0000; neighbours 6 Ac at 2.87 Å
Volume 47.5 Å³ per formula unit, formation energy -56 kcal/mol

MgTiP4O12
Space group C2/c (No. 15), 72 atoms in the conventional cell
Cell: a = 11.747 Å, b = 8.293 Å, c = 10.208 Å, β = 118.99 °
Mg ×4 at 0.0000 0.9550 0.7500; neighbours 6 O at 1.99–2.16 Å
Ti ×4 at 0.2500 0.7500 0.0000; neighbours 6 O at 2.10–2.20 Å
P ×8 at 0.1955 0.5096 0.6936; neighbours 4 O at 1.47–1.59 Å
P ×8 at 0.0125 0.7399 0.4805; neighbours 4 O at 1.46–1.60 Å
O ×8 at 0.5741 0.8928 0.6399; neighbours 2 P at 1.59 Å
O ×8 at 0.1467 0.6471 0.5690; neighbours 2 P at 1.59 Å
O ×8 at 0.2239 0.5743 0.8399; neighbours 1 P at 1.47 Å, 1 Ti at 2.10 Å
O ×8 at 0.8029 0.9248 0.6823; neighbours 1 P at 1.50 Å, 1 Mg at 2.09 Å, 1 Ti at 2.20 Å
O ×8 at 0.9574 0.7693 0.5844; neighbours 1 P at 1.51 Å, 1 Mg at 2.16 Å, 1 Ti at 2.16 Å
+++

# Relaxed crystal structures (calculated, from a machine-learned potential, ±1.5 kcal/mol per atom)

CrVO3
Space group P1 (No. 1), 20 atoms in the conventional cell
Cell: a = 4.975 Å, b = 5.392 Å, c = 8.619 Å, α = 74.53 °, β = 90.00 °, γ = 62.54 °
V ×1 at 0.7248 0.5511 0.5759; neighbours 6 O at 1.96–2.07 Å, 1 Cr at 2.70 Å
V ×1 at 0.5247 0.9512 0.1736; neighbours 6 O at 1.96–2.05 Å, 1 Cr at 2.70 Å
V ×1 at 0.2746 0.4491 0.4261; neighbours 6 O at 1.97–2.06 Å, 1 Cr at 2.71 Å
V ×1 at 0.7757 0.4507 0.9236; neighbours 6 O at 1.96–2.05 Å, 1 Cr at 2.70 Å
Cr ×1 at 0.2283 0.5434 0.0752; neighbours 6 O at 1.96–2.02 Å, 1 V at 2.70 Å
Cr ×1 at 0.0204 0.9596 0.6742; neighbours 6 O at 1.96–2.02 Å, 1 V at 2.70 Å
Cr ×1 at 0.9781 0.0426 0.3253; neighbours 6 O at 1.96–2.02 Å, 1 V at 2.71 Å
Cr ×1 at 0.4802 0.0413 0.8275; neighbours 6 O at 1.96–2.02 Å, 1 V at 2.70 Å
O ×1 at 0.4689 0.7548 0.7219; neighbours 2 Cr at 1.96–2.01 Å, 2 V at 1.96–2.05 Å
O ×1 at 0.9738 0.7500 0.2211; neighbours 2 V at 1.97–2.06 Å, 2 Cr at 1.97–2.02 Å
O ×1 at 0.4276 0.7518 0.3752; neighbours 3 V at 1.97–2.05 Å, 1 Cr at 2.01 Å
O ×1 at 0.0681 0.2519 0.1258; neighbours 2 Cr at 1.96–2.02 Å, 2 V at 1.97–2.05 Å
O ×1 at 0.5237 0.2519 0.9709; neighbours 2 Cr at 1.96–2.02 Å, 2 V at 1.97–2.04 Å
O ×1 at 0.0267 0.2475 0.4714; neighbours 2 Cr at 1.96–2.02 Å, 2 V at 1.97–2.07 Å
O ×1 at 0.9701 0.7550 0.5277; neighbours 2 V at 1.97–2.06 Å, 2 Cr at 1.97–2.02 Å
O ×1 at 0.4704 0.7492 0.0271; neighbours 2 Cr at 1.96–2.02 Å, 2 V at 1.96–2.05 Å
O ×1 at 0.9304 0.7528 0.8749; neighbours 3 Cr at 1.97–2.01 Å, 1 V at 2.05 Å
O ×1 at 0.5715 0.2472 0.6282; neighbours 2 Cr at 1.96–2.01 Å, 2 V at 1.98–2.06 Å
O ×1 at 0.0325 0.2471 0.7778; neighbours 2 Cr at 1.96–2.01 Å, 2 V at 1.96–2.05 Å
O ×1 at 0.5293 0.2517 0.2764; neighbours 2 Cr at 1.96–2.02 Å, 2 V at 1.97–2.05 Å
Volume 48.9 Å³ per formula unit, formation energy -283 kcal/mol

Ho5Ni2Bi
Space group I4/mcm (No. 140), 32 atoms in the conventional cell
Cell: a = 7.645 Å, c = 13.105 Å
Ho ×4 at 0.0000 0.0000 0.0000; neighbours 4 Ni at 2.99 Å, 2 Bi at 3.28 Å, 8 Ho at 3.39 Å
Ho ×16 at 0.1556 0.6556 0.3651; neighbours 3 Ni at 2.83–2.89 Å, 2 Bi at 3.26 Å, 11 Ho at 3.36–4.09 Å
Ni ×8 at 0.8675 0.3675 0.0000; neighbours 8 Ho at 2.83–2.99 Å, 1 Ni at 2.87 Å
Bi ×4 at 0.5000 0.5000 0.2500; neighbours 10 Ho at 3.26–3.28 Å
Volume 191.5 Å³ per formula unit, formation energy -99 kcal/mol

AcH3
Space group Fm-3m (No. 225), 16 atoms in the conventional cell
Cell: a = 5.749 Å
Ac ×4 at 0.0000 0.0000 0.0000; neighbours 14 H at 2.49–2.87 Å
H ×8 at 0.7500 0.2500 0.7500; neighbours 4 Ac at 2.49 Å
H ×4 at 0.5000 0.0000 0.0000; neighbours 6 Ac at 2.87 Å
Volume 47.5 Å³ per formula unit, formation energy -56 kcal/mol

MgTiP4O12
Space group C2/c (No. 15), 72 atoms in the conventional cell
Cell: a = 11.747 Å, b = 8.293 Å, c = 10.208 Å, β = 118.99 °
Mg ×4 at 0.0000 0.9550 0.7500; neighbours 6 O at 1.99–2.16 Å
Ti ×4 at 0.2500 0.7500 0.0000; neighbours 6 O at 2.10–2.20 Å
P ×8 at 0.1955 0.5096 0.6936; neighbours 4 O at 1.47–1.59 Å
P ×8 at 0.0125 0.7399 0.4805; neighbours 4 O at 1.46–1.60 Å
O ×8 at 0.5741 0.8928 0.6399; neighbours 2 P at 1.59 Å
O ×8 at 0.1467 0.6471 0.5690; neighbours 2 P at 1.59 Å
O ×8 at 0.2239 0.5743 0.8399; neighbours 1 P at 1.47 Å, 1 Ti at 2.10 Å
O ×8 at 0.8029 0.9248 0.6823; neighbours 1 P at 1.50 Å, 1 Mg at 2.09 Å, 1 Ti at 2.20 Å
O ×8 at 0.9574 0.7693 0.5844; neighbours 1 P at 1.51 Å, 1 Mg at 2.16 Å, 1 Ti at 2.16 Å